Request.
Give each line further down that contains "lowest".

Material.
'''
Polymorphs of FeZr3F6 (calculated, machine-learned potential, ±7 meV/atom)

a) P1, 151.0 Å³ per formula unit, energy above the lowest 0 meV/atom; a = 5.292 Å, b = 5.383 Å, c = 5.479 Å, α = 100.0 °, β = 99.8 °, γ = 92.4 °
   Zr: 4 F at 2.08–2.18 Å
   Fe: 1 F at 2.34 Å
   F: 2 Zr at 2.08–2.18 Å, 0 to 1 Fe at 2.34 Å
b) P1, 142.3 Å³ per formula unit, energy above the lowest 329 meV/atom; a = 5.131 Å, b = 5.134 Å, c = 5.847 Å, α = 78.3 °, β = 84.3 °, γ = 70.8 °
   Zr: 4 to 5 F at 2.17–2.43 Å
   Fe: 5 F at 1.99–2.24 Å
   F: 0 to 1 Fe at 1.99–2.24 Å, 2 to 3 Zr at 2.17–2.43 Å
c) Cm, 157.4 Å³ per formula unit, energy above the lowest 165 meV/atom; a = 17.445 Å, b = 3.284 Å, c = 5.538 Å, β = 97.3 °
   Zr: 2 to 6 F at 2.05–2.29 Å
   Fe: 6 F at 1.94–2.18 Å
   F: 1 to 3 Zr at 2.05–2.29 Å, 0 to 2 Fe at 1.94–2.18 Å

---

Polymorphs of FeZrF6

A) Fm-3m, 133.3 Å³ per formula unit, relative energy 2 meV/atom; a = 8.108 Å
   Zr (0.500, 0.500, 0.500): 6 F at 2.00 Å
   Fe (0.500, 0.000, 0.500): 6 F at 2.05 Å
   F (0.500, 0.500, 0.747): 1 Zr at 2.00 Å, 1 Fe at 2.05 Å

B) R-3, 122.0 Å³ per formula unit, relative energy 0 meV/atom; a = 5.464 Å, c = 14.159 Å
   Zr (0.333, 0.667, 0.167): 6 F at 2.00 Å
   Fe (0.000, 0.000, 0.000): 6 F at 2.05 Å
   F (0.003, 0.591, 0.249): 1 Zr at 2.00 Å, 1 Fe at 2.05 Å
'''

Reply.
a) P1, 151.0 Å³ per formula unit, energy above the lowest 0 meV/atom; a = 5.292 Å, b = 5.383 Å, c = 5.479 Å, α = 100.0 °, β = 99.8 °, γ = 92.4 °
b) P1, 142.3 Å³ per formula unit, energy above the lowest 329 meV/atom; a = 5.131 Å, b = 5.134 Å, c = 5.847 Å, α = 78.3 °, β = 84.3 °, γ = 70.8 °
c) Cm, 157.4 Å³ per formula unit, energy above the lowest 165 meV/atom; a = 17.445 Å, b = 3.284 Å, c = 5.538 Å, β = 97.3 °